**Input**
=====
# Computed vibrations (gas phase, harmonic)

## FC(F)(F)O[C@H]1C[C@@H]1[C@H]1CO1, C6H7F3O2

Harmonic vibrations (cm^-1): 26, 64, 87, 132, 185, 227, 308, 375, 425, 458, 489, 563, 610, 642, 688, 753, 834, 858, 895, 908, 952, 993, 1032, 1065, 1087, 1122, 1127, 1137, 1167, 1181, 1185, 1196, 1232, 1271, 1286, 1311, 1354, 1417, 1454, 1511, 1533, 3116, 3135, 3158, 3186, 3206, 3214, 3257
Zero-point energy: 82.1 kcal/mol
Entropy at 298.15 K (vibrations below 60 cm^-1 counted as 60): 415.8 J/(mol K)
Rotational constants (GHz): 2.125, 0.711, 0.629

## FC(F)(F)O[C@H]1C[C@@H]1c1ccc(C(F)(F)F)cc1, C11H8F6O

Harmonic vibrations (cm^-1): 6, 25, 31, 39, 77, 107, 130, 175, 216, 244, 280, 331, 369, 400, 409, 425, 443, 452, 481, 524, 585, 599, 609, 617, 643, 646, 692, 744, 759, 809, 823, 847, 851, 911, 926, 975, 984, 990, 1021, 1037, 1068, 1094, 1103, 1112, 1136, 1177, 1179, 1206, 1207, 1210, 1226, 1246, 1274, 1310, 1326, 1345, 1360, 1370, 1432, 1453, 1506, 1566, 1628, 1671, 3155, 3180, 3182, 3186, 3191, 3208, 3214, 3252
Zero-point energy: 111.5 kcal/mol
Entropy at 298.15 K (vibrations below 60 cm^-1 counted as 60): 527.0 J/(mol K)
Rotational constants (GHz): 1.059, 0.153, 0.148

## FC(F)(F)c1ccc([C@H]2C[C@@H]2[SiH3])cc1, C10H11F3Si

Harmonic vibrations (cm^-1): 9, 38, 56, 105, 116, 144, 168, 207, 239, 294, 322, 393, 412, 424, 449, 521, 583, 597, 602, 612, 646, 665, 730, 748, 762, 808, 849, 851, 878, 920, 940, 953, 963, 974, 978, 988, 1010, 1035, 1072, 1092, 1111, 1125, 1136, 1175, 1202, 1207, 1210, 1252, 1281, 1334, 1345, 1360, 1414, 1456, 1503, 1564, 1627, 1669, 2240, 2251, 2254, 3137, 3146, 3153, 3181, 3184, 3209, 3211, 3227
Zero-point energy: 114.8 kcal/mol
Entropy at 298.15 K (vibrations below 60 cm^-1 counted as 60): 485.8 J/(mol K)
Rotational constants (GHz): 1.886, 0.222, 0.218

## FC(F)[C@H]1C[C@@H]1CCl, C5H7ClF2

Harmonic vibrations (cm^-1): 56, 85, 123, 184, 252, 366, 382, 436, 531, 670, 746, 817, 866, 902, 959, 978, 1037, 1078, 1085, 1112, 1126, 1141, 1192, 1232, 1254, 1297, 1352, 1396, 1419, 1460, 1495, 1521, 3087, 3104, 3148, 3155, 3178, 3187, 3250
Zero-point energy: 72.4 kcal/mol
Entropy at 298.15 K (vibrations below 60 cm^-1 counted as 60): 380.7 J/(mol K)
Rotational constants (GHz): 3.285, 0.806, 0.752

* * *

Computed isomers (gas phase, 298.15 K):

C17H30N2S (±1.3 kJ/mol)

isomer                                          enthalpy above the lowest of these (kJ/mol)
C(=N\[C@@H]1CC[C@@H]2CCNC[C@@H]2SC1)/C1CCCCCC1  0
C(=N/[C@@H]1CC[C@H]2CCNC[C@@H]2SC1)/C1CCCCCC1   13
C(=N/[C@@H]1CC[C@@H]2CCNC[C@@H]2SC1)/C1CCCCCC1  25
C(=N/[C@@H]1CC[C@H]2CCNC[C@H]2SC1)/C1CCCCCC1    27

C7H13NO3 (±0.9 kJ/mol)

isomer                        enthalpy above the lowest of these (kJ/mol)
CC(=O)N[C@@H](CO)C[C@H]1CO1   0
CC(=O)N[C@@H](CO)C[C@@H]1CO1  0

C3H3BrO3 (±1.4 kJ/mol)

isomer          enthalpy above the lowest of these (kJ/mol)
O=C(O)CC(=O)Br  0
O=C(O)C(=O)CBr  44
COC(=O)C(=O)Br  79

C9H16O2 (±2 kJ/mol)

isomer                       enthalpy above the lowest of these (kJ/mol)
C/C(O)=C/C(=O)CC(C)(C)C      0
COC(=O)/C=C/CC(C)(C)C        38
COC(=O)C/C=C/CC(C)C          54
C=CCCCCCOC(C)=O              58
CO[C@@H]1CC[C@H](CC(C)=O)C1  71
CC(C)C/C=C/C(=O)CCO          80
CC(C)(C)C(=C=O)CCCO          118
C1COC[C@@H]2CCC[C@@H]2OC1    121
O=CC[C@@H](CCO)CC1CC1        153
C=C(CCO)CO/C=C/CC            192
C=CO[C@@H](/C=C/COC)CC       233
C=C(CO/C=C/OC)C(C)C          244

C12H12O2 (±1 kJ/mol)

isomer                      enthalpy above the lowest of these (kJ/mol)
=====

**To do**
Copy the lines further up from the one with "CC(=O)N[C@@H](CO)C[C@H]1CO1" on.

**Result**
CC(=O)N[C@@H](CO)C[C@H]1CO1   0
CC(=O)N[C@@H](CO)C[C@@H]1CO1  0

C3H3BrO3 (±1.4 kJ/mol)

isomer          enthalpy above the lowest of these (kJ/mol)
O=C(O)CC(=O)Br  0
O=C(O)C(=O)CBr  44
COC(=O)C(=O)Br  79

C9H16O2 (±2 kJ/mol)

isomer                       enthalpy above the lowest of these (kJ/mol)
C/C(O)=C/C(=O)CC(C)(C)C      0
COC(=O)/C=C/CC(C)(C)C        38
COC(=O)C/C=C/CC(C)C          54
C=CCCCCCOC(C)=O              58
CO[C@@H]1CC[C@H](CC(C)=O)C1  71
CC(C)C/C=C/C(=O)CCO          80
CC(C)(C)C(=C=O)CCCO          118
C1COC[C@@H]2CCC[C@@H]2OC1    121
O=CC[C@@H](CCO)CC1CC1        153
C=C(CCO)CO/C=C/CC            192
C=CO[C@@H](/C=C/COC)CC       233
C=C(CO/C=C/OC)C(C)C          244

C12H12O2 (±1 kJ/mol)

isomer                      enthalpy above the lowest of these (kJ/mol)

GPM, the Global Precipitation Measurement, is the mission to conduct frequent and accurate measurements of global precipitation (rain, snow and ice). GPM has the most advanced measurement technology available, carried on a core satellite, and a series of constellation satellites. The core satellite is scheduled for launch by H-IIA rocket in 2013 from the Tanegashima Space Center.
GPM - Global Precipitation Measurement

Global warming is the critical problem that is expected to have a great impact on the planet's water cycle, including the increase of the heavy rains and droughts. By monitoring the global precipitation in detail, GPM will help us learn about variations in the water cycle induced by the global warming. It will also contribute to our understanding of the extreme events of the weather and the climate. To predict global warming effects, a numerical climate model is used for supercomputer-based simulations. Precipitation measurement data in global scale is very important for improvement of the climate model, thus contributes to the climate change prediction accuracy.
Earth is known as the Water Planet. However, most water on Earth is seawater. Fresh water, sourced from rain and snow, is the precious and absolutely necessary resource for drinking and other human activities such as agriculture. Precipitation measurement will be beneficial for water resource management, including river management and controlling the storage capacity of dams.
A cyclone captured by TRMM

GPM's precursor is the Tropical Rainfall Measuring Mission satellite (TRMM), launched in 1997. It was the joint mission with the United States for measuring tropical and subtropical rainfall, which makes up almost two thirds of global precipitation. It has been more than ten years since its launch, yet the TRMM satellite is still in service. For TRMM, Japan developed the world's first space-born precipitation radar, and succeeded in three-dimensional measurements of precipitation distribution. The great success of the TRMM, ackowledged by the user community all over the world, has become the driver to promote GPM. Scientists and researchers are eagerly awaiting the best precipitation data ever, to be delivered by GPM, which is an upgraded version of the TRMM.
Energy is released when rain falls, thus heating the atmosphere. This is thought to be the energy source of global atmospheric circulation. TRMM was originally planed to understand the mechanism of this circulation. However, its unexpectedly long service has made it possible for us to conduct a wider range of science, and also the practical applications such as the weather and flood forecasting.
Based on the TRMM's achievements, we try to maximize GPM's contribution for society. For example, more accurate weather forecasting and typhoon prediction are made possible by measurements of global precipitation every three hours. Also, by monitoring precipitation in the river basins, flood warnings will be possible. It is said that about sixty percent of natural disasters are caused by heavy rain and flood. GPM data will be very useful not only in Japan but also in other Asian countries for reducing the risk and the losses caused by the typhoons and the floods.
Core satellite of the GPM mission

The core satellite will be equipped with the Dual-frequency Precipitation Radar (DPR) and the GPM microwave radiometer (GMI). DPR consists of a Ku-band radar and a Ka-band radar, which observe precipitation in three-dimension.
- The Ka-band radar has much greater sensitivity than the TRMM precipitation radar, and will be useful for observing light rain and snow.
- The Ku-band radar excels in measuring heavy rain in tropical and sub-tropical regions.
Using these two radars, all types of precipitation will be measured. Moreover, the simultaneous observation of the two radars allows measurement of rain drop size distribution, which will improve precipitation estimation accuracy.
However, rain is the phenomena which changes in a very short period of time. If the core spacecraft only, sampling error remains due to the scarce observation frequency. Multiple constellation satellites carrying microwave radiometers will enable the sufficient observation frequency. At the moment, we are expecting six to eight constellation satellites.
Microwave radiometers will estimate precipitation based on measurements of microwaves emitted and scattered by raindrops and ice particles (microwaves are radio waves with short wavelengths). For precipitation measurement, they are not as accurate as the DPR , because they are affected by the microwaves emission and scattering from the various materials on the ground and in the atmosphere other than the raindrops.
DPR is capable of direct observation of rain: it emits the radio wave pulse signal, and measure the echo reflected back from raindrops. Moreover, DPR data enables to calibrate and enhance the precipitation measurement of the microwave radiometers. Thus, combining the core satellite and the constellation satellites data, GPM will enable frequent and accurate global precipitation measurement. This is the key concept of GPM.
GPM is an international cooperative effort. JAXA and NASA are responsible for the core satellite, and JAXA is developing the most important instrument, DPR (the Dual-frequency Precipitation Radar), with the cooperation of the National Institute of Information and Communications Technology (NICT). DPR is now in the process of detailed design, and in manufacturing and testing of the engineering model to verify its design.
As for the constellation satellites, data is to be provided by partners around the world, such as NASA, the National Oceanic and Atmospheric Administration (NOAA); the European Organization for the Exploitation of Meteorological Satellites (EUMETSAT); the French space agency (CNES); the Indian Space Research Organization (ISRO); and the Brazilian Space Agency. Collaboration with the "Global Change Observation Mission - Water satellite (GCOM-W)", which is developed and scheduled for launch by JAXA in 2011, is also planned. Japan and the U.S. will play the primary role in instruments validation and ground data processing also, while continuing collaboration with other partners.
TRMM - Tropical Rainfall Measuring Mission

Japan earned international respect for the great success of TRMM and its technology for monitoring the water cycle. The world now has great expectations for GPM. For example, at the 3rd World Water Forum in Kyoto in 2003, early implementation of GPM was requested. In the GEOSS Ten-Year Implementation Plan (endorsed by the 3rd Earth Observation Summit, held in Brussels in 2005) better understanding of the water cycle was listed as one of the nine targeted social benefit areas where Earth observation can contribute, with GPM highlighted as the very important mission. The international focus on solving Earth's environmental problems absolutely inspires us to make GPM successful.
TRMM might be able to extend its mission until the GPM core satellite is launched in 2013. If so, while the GPM satellite is expected to perform measurements for more than five years, there is a chance that we will have accumulated radar precipitation data for over twenty years in total. Such accurate and comprehensive long-term dataset will promise to enhance the science on climate change and the water cycle. With the experience and knowledge gained through the TRMM mission, I will do my best for the success of the GPM mission, enhancing Japan's leadership in this area.
Masahiro Kojima
GPM/DPR Project Manager, Space Applications Mission directorate, JAXA
Mr. Kojima received his master's degree from the Graduate School of Engineering at Kyoto University in 1980, and joined the National Space Development Agency (now part of JAXA), where he developed satellite ground systems and data processing systems for Earth observation satellites. After developing precipitation radar for the Tropical Rainfall Measuring Mission, he joined the Global Precipitation Measurement / Dual-frequency Precipitation Radar (GPM/DPR) project. He has been in his current position since October 2003.